Here I go, I will try not to get distracted...ooh! Stepmania!



hear the voice and


my sweet desire

be my only kiss goodbye

as you soak the ground with my pain

my sweet lullaby

come to me

my sweet freedom


wash your troubles away

wont be too long

just hear the rest of my song

my goodbye to you

dont cry for me

my sweet lullaby

close your eyes


the sweet song of freedom,

calling for my soul

i dont need this place

close your eyes


time to say goodbye

dont miss me





The soft voice tugged me out of my dream world and into reality. "Hm?" I asked, not bothering to open my eyes, it was as if they were too tired. Yuugi's giant purple eyes gased up at me, filled with curiousity.

"You awake?"

I couldn't help but laugh. "Now I am."

He laughed too, before a serious look crossed his face, and his eyes traveled to the arm his head had been resting on. "Ry-chan...How did you do this?"

I was silent. An odd question coming from him...what the hell do I say?

"Um...with sharp objects...why?" I asked, scratching the back of my head. This was awkward, I don't exactly go around teaching about cutting myself. It intrigued me that he was curious, I thought that he would avoid the subject at all costs.

"No...that's not what I meant...I mean, how did it?" He shook his head from frustration. "I mean, I would never be able to do that, doesn't it hurt?"

I smiled. I get it now. He basically doesn't know how I willed myself to put a blade to my arm. "Well, Yuugi, I was really depressed. I don't exactly know how to explain it...I kinda...wasn't thinking strait-"

The little boy grabbed my arm, pulling my face close to his. "Promise me! Promise me you won't do that again!"

Could I really promise that? True, I wasn't numb anymore, I felt the aftermath of what I had done to myself for so long. But still...inflicting pain upon myself had become a habit, and I could almost guarentee that if I had a panic attack, blades would be involved. I looked in his eyes of innocence, and saw myself snuggled with Bakura in bed. A smile sat across our faces, arms wrapped securely around each other. At the same time, I saw hope in his eyes, hope that he would one day find the one for him. I could promise...even if it's to Yuugi and not my love. My Bakura would be my real reason for such a thing. Still, this boy looked to me for help, like I was his brother. He would follow my actions, and to cause him to hurt himself would be tragic.

No. Don't do that Ry-chan, don't hurt yourself. It makes me sad...

"I promise Yuugi-chan. Never again. I won't make you sad." I hugged him tightly. He relaxed into my arms. It was the first time in forever I had made a promise, let alone one that I actually planned on keeping.


We got off the train sometime around noon. We weren't far from the airport, and this was the closest the train would let off. Yuugi and I still had a few hours to blow, so we decided on getting something to eat.

The two of us sat at a table in a fast food resturaunt, everything on the menu making me want to hurl. My stomach felt like it was doing flip flops as I ate some shitty sandwich that I had ordered. It may not have been entirely the grease level of the food's fault, for I could tell I was nervous. My heart would literaly shatter if this way to bring Bakura back failed. Deep in the back of my mind, I knew I would get my hopes up, I knew that something would go wrong. Then I would be back where I started; a mess. how would I be able to keep my promise then?

My eyes traveled away from my grease drowning food and to Yuugi, who was preoccupied with building a tower out of his french fries, and giggling cutely. Thoughts illigally creeped into my head, thoughts that never planned on thinking.

Maybe if Bakura didn't come back...maybe, just maybe...Yuugi and I could...hook up or something-

Bad Ryou! Bad! Bad! Bad! Don't ever think that again...


"Malik-chaaan!" The short little boy who had been walking next to me burst into a run, tackling the unsuspecting blonde at a unbelievable speed for someone of his height.

Isis bowed politely at me, and from inside of the small private jet, I could see Marik waving his hand. The sound of the engine was loud enough to hold back some of Yuugi's giggled and the blonde hikari's yells for the midget to unhand him. Apparently there was no time for chit chat and happy reuniting. Pulling Malik along with him, Yuugi took my hand in his free one. I couldn't prevent my face from flushing as he dragged me into the small aircraft. Things like that are beyond one's control.

In the distance, I couldn't help but notice a figure coming closer to us. I caught it as I glanced out the window while in the process of snapping on my seatbelt. Something the said person didsn't seem to realize is that they stand out quite well. The hair kinda gives it all away. Before I could stop, I found myself shouting, "Go!"

Yuugi-chan looked in the direction I had, and the horror on his face was heart-wrenching. "Marik-san! Please go!"

You know, I never expected the blonde yami to have the ability to do anything useful in this world, no offence. I have to say, I was pretty impressed that the plane made it even a few inches off the ground. He seemed like the normal psycho kind who would take an interest in theiving as Bakura had...

My heart began to beat faster. I was actually going to see Bakura. There's no turning back now, no "the plane broke down" or other lame excuse that would prevent me from reuniting with my love. An odd smile broke out on my face, and I couldn't help the feelings of joy that washed over me. Yuugi seemed to have noticed and smiled as well. I noticed his fearful look that was shot out the window, and I couldn't help but glance out at the ground that was falling farther and farther away from my view. Yami no yuugi stood where we had been, watching us fly off. Too bad, he was too late to catch us.

"So Ryou, what have you been up to lately? Have you been...ok?" I heard Malik ask from his position on the floor once we were in the air. We were supposed to stay in our seats, but it was obvious that he disregarded that rule like it was nonexistent. Even from upside down, he was gazing at me funny, and I couldn't help but want to kick him in the head.

My short companion hikari gave me a funny look as Malik asked that. Of course, I was smart enough to throw on a sweater before we got off the train, but I could tell that I still looked like shit. I feigned confusion, looking down it him with curiousity. I still really don't care what people have to say about me, but it does interest me, and I can't help but what to know. Do I still look half dead? Do my eyes still scream "kill me" like they did before? "What do you mean?" I asked carefully, planning out my words. I don't want to give any hints of fear that could cause him to think that any rumors that he had heard were true. It wouldn't suprise me if I was the laughing stock of...well...the world. Or maybe I'm still paranoid.

"You look sleepy, Ryou why don't you take a nap?" He rolled over and rested his face between his hands. "I'll scoot over and you can join me." He patted the floor beside him, a clear signal that he wanted a pillow. Usually I would decline the offer, and I started to when a yawn escaped me before I could stiffle it. Yuugi too unhooked his seat belt and flopped onto the floor, giggling cutely. "Yeah Ryou! Don't be a spoil sport! Sleep with us!"

A kinky grin crossed my face as I imagined the other meaning of their words coming true. A threesome between the three hikaris...oh the irony. Still, I gave into my companions calls and stretched out between them. The blonde and the tri-nete were laughing so cheerfully, it made me smile as well. And I don't even think I was faking it. You know, life isn't really that bad when you have friends to make it all better. The only thing that would have made me happier at that moment was Bakura being with me...

That sent me into thought. By the time it had gotten dark, Malik and Yuugi were out like lights. But still...I couldn't sleep. My heart was pounding too fast, and too many thoughts were racing through my head. As the moon had risen, I had concluded to myself that I would see Bakura again, and we would get home safely, to have things return to the way they were before...But...then again...what would become of Yuugi? Did we really want to risk loosing my Yami again? Wouldn't it be a lot easier if we just left him alone? I know I wouldn't mind if Yuugi came in lived with fact, it might be kinda fun...

I pryed Maliks arms off of my waist and unhooked my own from Yuugi. Climbing over one of the seats, I made it to the window, peering into the darkness below. So much for figuring out where we were.


I turned. It was Isis. "Hai?" I asked quietly, not wanting to make too much noice. Malik and Yuugi looked so peaceful that I didn't have the heart to wake them.

"May I talk to you?" She asked seriously, her eyes boring into mine. To tell you the truth, it intimidated me.

"Um...sure..." I said slowly, and she motioned for me to follow her into the cockpit.


"Ryou...this ritual is a dangerous one. The overall effectiveness is based on your will. Are you positive you want to go through with this?"

I nodded. My fist was tightening against my control, my determination flaring. If it was will the spell needed, it was will the spell would get. I've never wanted anything more. "Please Isis...Marik...I'll do anything, anything you want. What ever it takes, I don't care! All I want is my Bakura." I could hear the Yami snickering at the "my" in what I had said. I instantly grew angry at him, my mind's bottled up emotions tired of being trapped inside. "Just what the hell do you know, you bastard! I loved Bakura and me meant the world to me! What's so funny about the fact that he was taken away from me!" Tears welled in my eyes, but I didn't care. I didn't care about how pathetic I looked at that moment. Before I knew what was happening, I was crying again, even though my mind screamed in protest.

I could hear how quiet they were, but I didn't care. "Jeez kid..." I heard Marik's voice over my own tears. "I was laughing because it was cute."


The rest of what they told me was a blur...Too much info to take in at once if you ask me. I snuggled up with my fellow millennuim item holders, and even though I wanted to stay awake some more, I just couldn't keep my eyes open anymore. I'll close them for just a minute...

"Malik-chan? What are you doing to him? Stop that, that's gross!"

"No it's not, and you know it! You know you want to too!"

"Do not!"

"Do too!"

"Do not, I'm not a perv like you- Oh my god! Ryou, wake up! Look, we're in Egypt!"

My eyes snapped open, and I became aware that it was no longer dark...That's funny, I didn't remember going to sleep. I must have dozed off.Malik's lavender eyes stared down at me, tongue hanging halfway out of his mouth. Lucky for him I was too excited to slap him across the face, for I settled for wiping his slober off of my cheek. I joined Yuugi next to the window excitedly, looking down at the miles of nothing but sand that stretched over the ground below. We were finally here, in Egypt.

I'm almost there Bakura...Please wait just a little bit longer...


Wahoo! A long chapter! Turned out big! Hikari is proud! And I did keep my promise to update! Nyahaha! Thank you to my three reviewers: Iris, Kalimoto, and Princess of the Tomb Robber. I love you all! huggles

[numbers from a calculation, not part of this piece]
=====
Crystal structures (calculated, machine-learned potential, ±0.7 kcal/mol per atom)

### V3P2O8
Space group P-1 (No. 2), 52 atoms in the conventional cell
Cell: a = 8.850 Å, b = 9.097 Å, c = 9.548 Å, α = 84.25 °, β = 64.14 °, γ = 64.59 °
V ×2; neighbours 7 O at 1.97–2.26 Å
V ×2; neighbours 5 O at 2.00–2.63 Å, 1 V at 2.79 Å
V ×2; neighbours 6 O at 1.93–2.18 Å, 1 V at 2.79 Å
V ×2; neighbours 4 O at 1.63–2.07 Å
V ×2; neighbours 5 O at 1.88–2.20 Å, 1 V at 2.85 Å
V ×2; neighbours 6 O at 1.86–2.16 Å, 1 V at 2.85 Å
P ×2; neighbours 3 O at 1.53–1.76 Å
P ×2; neighbours 3 O at 1.57–1.70 Å
P ×2; neighbours 3 O at 1.53–1.71 Å
P ×2; neighbours 3 O at 1.56–1.66 Å
O ×2; neighbours 1 P at 1.54 Å, 1 V at 1.97 Å
O ×2; neighbours 1 P at 1.53 Å, 1 V at 1.95 Å
O ×2; neighbours 1 P at 1.70 Å, 2 V at 1.92–2.07 Å
O ×2; neighbours 4 V at 1.93–2.06 Å
O ×2; neighbours 1 P at 1.56 Å, 2 V at 2.12–2.16 Å
O ×2; neighbours 1 O at 1.47 Å, 1 P at 1.76 Å, 1 V at 2.05 Å
O ×2; neighbours 1 P at 1.69 Å, 3 V at 2.12–2.21 Å
O ×2; neighbours 1 P at 1.60 Å, 3 V at 2.16–2.63 Å
O ×2; neighbours 1 P at 1.53 Å, 1 V at 1.95 Å
O ×2; neighbours 1 P at 1.71 Å, 3 V at 2.00–2.26 Å
O ×2; neighbours 3 V at 1.86–2.05 Å
O ×2; neighbours 1 P at 1.66 Å, 3 V at 2.07–2.20 Å
O ×2; neighbours 2 V at 1.63–1.97 Å
O ×2; neighbours 1 P at 1.56 Å, 2 V at 2.07 Å
O ×2; neighbours 1 P at 1.57 Å, 1 V at 1.88 Å
O ×2; neighbours 1 O at 1.47 Å, 1 V at 1.91 Å
Volume 155.3 Å³ per formula unit, formation energy -581 kcal/mol

### V4P6O21
Space group P2_1/c (No. 14), 124 atoms in the conventional cell
Cell: a = 7.421 Å, b = 9.565 Å, c = 21.168 Å, β = 90.09 °
V ×4; neighbours 6 O at 1.91–2.16 Å
V ×4; neighbours 6 O at 1.89–2.13 Å
V ×4; neighbours 6 O at 1.91–2.11 Å
V ×4; neighbours 6 O at 1.89–2.12 Å
P ×4; neighbours 4 O at 1.49–1.57 Å
P ×4; neighbours 4 O at 1.48–1.54 Å
P ×4; neighbours 4 O at 1.48–1.56 Å
P ×4; neighbours 4 O at 1.48–1.57 Å
P ×4; neighbours 4 O at 1.50–1.61 Å
P ×4; neighbours 4 O at 1.50–1.58 Å
O ×4; neighbours 1 P at 1.48 Å, 1 V at 1.92 Å
O ×4; neighbours 1 P at 1.50 Å, 1 V at 2.05 Å
O ×4; neighbours 1 P at 1.48 Å, 1 V at 1.95 Å
O ×4; neighbours 1 P at 1.52 Å, 1 V at 1.91 Å
O ×4; neighbours 2 P at 1.57 Å
O ×4; neighbours 1 P at 1.55 Å, 2 V at 2.11–2.16 Å
O ×4; neighbours 1 P at 1.51 Å, 1 V at 1.91 Å
O ×4; neighbours 1 P at 1.53 Å, 2 V at 1.99–2.07 Å
O ×4; neighbours 1 P at 1.53 Å, 2 V at 1.99–2.01 Å
O ×4; neighbours 1 P at 1.54 Å, 2 V at 2.09 Å
O ×4; neighbours 1 P at 1.49 Å, 1 V at 1.93 Å
O ×4; neighbours 1 P at 1.50 Å, 1 V at 2.04 Å
O ×4; neighbours 1 P at 1.51 Å, 1 V at 1.95 Å
O ×4; neighbours 1 P at 1.48 Å, 1 V at 1.89 Å
O ×4; neighbours 1 P at 1.52 Å, 1 V at 1.92 Å
O ×4; neighbours 1 P at 1.50 Å, 1 V at 1.89 Å
O ×4; neighbours 1 P at 1.54 Å, 2 V at 2.12 Å
O ×4; neighbours 2 P at 1.54–1.56 Å
O ×4; neighbours 2 P at 1.58–1.61 Å
O ×4; neighbours 1 P at 1.54 Å, 2 V at 2.05–2.09 Å
O ×4; neighbours 1 P at 1.50 Å, 1 V at 1.91 Å
Volume 375.7 Å³ per formula unit, formation energy -1818 kcal/mol

### V2P2O9
Space group Pca2_1 (No. 29), 104 atoms in the conventional cell
Cell: a = 7.674 Å, b = 9.553 Å, c = 16.530 Å
V ×4; neighbours 6 O at 1.60–2.24 Å
V ×4; neighbours 6 O at 1.60–2.33 Å
V ×4; neighbours 6 O at 1.60–2.25 Å
V ×4; neighbours 6 O at 1.60–2.29 Å
P ×4; neighbours 4 O at 1.49–1.58 Å
P ×4; neighbours 4 O at 1.49–1.58 Å
P ×4; neighbours 4 O at 1.50–1.57 Å
P ×4; neighbours 4 O at 1.49–1.58 Å
O ×4; neighbours 2 V at 1.60–2.25 Å
O ×4; neighbours 2 P at 1.58 Å
=====
-- end --

Wow, i knowticed how much better my writing has gotten scince the beginnning...It was rather sucky and rushed then...

Hikari will update when the chance comes...but she does have a job and her back really does hurt! (cry)